We have watched the video of a rider riding a horse in a T-Rex dinosaur suit and that video went viral with millions of viewers on social media. The man didn’t stop and has posted another video which will make your day a little brighter. He’s now at it again with his funny tricks and…
Hilarious Sketchy Presentation Of A ‘Horse Screamer’ Shows Us How To Lead A Horse The Natural Way
As horse lovers we usually have discussions over the different ways we lead our horses. Some people lead their horses at the shoulder, others lead their horse behind them. We all have our own valid reasons for doing things a certain way. The truth is, there is no absolute right or wrong for this issue…
Horse Lies Down And Helps Man In Wheelchair Mount
Horse riding is a natural reflex inhibiting position which helps improve balance and posture providing a unique form of exercise and rehabilitation. Horse riding offers an opportunity for enjoyment, challenge, friendship, laughter, achievement, independence and confidence. Medical professionals recognize that there are also significant therapeutic benefits for the rider. The warmth and three dimensional movement…
Horses Who Want To Be Lapdogs Have Their Way Of Showing Affection – It’s All About The Cuddles
Horses are one of the most beautiful and majestic animals in the world and when people think of them they probably think even about their big size. People who aren’t used to horses might find their size a little bit intimidating but they don’t really know that horses can be really affectionate. They have different…
Excited Horse Repeatedly Smacks His Lips And Wags His Tongue
We always appreciate horses for their unique personality as they don’t only please and amaze us but they change our mood, make us smile and bring joy and happiness to our lives. We love spending time with them and this means not only training but also playing and sometimes going for wild rides. Their behavior…
All The Gracefulness And Majesty Of Horses In Video- Their Beauty Never Ceases To Amaze
There are lots of different kinds of horse breeds in the world and people have their own preferences based on the horses’ features but one thing is for sure, all the horses are stunning. Besides being gorgeous and amazing they are also strong and intelligent animals which are easily trained and can also easily create…
Budweiser Clydesdales Contributed To Deliver 4,000 Pounds Of Grain To Horse Rescue Shelter
Budweiser Clydesdales are one of the most iconic and recognizable animals in the world and even those who don’t have an affection for horses know them because of the Budweiser advertisements. These noble and amazing animals always brighten our days when we see them on TV or in the Internet. As part of their nationwide…
Adorable Pony Merry Go Round –Cute Ponies Just Can’t Stop Going Round In Circles
Seeing ponies playing is one of the cutest things you will ever see in your life. They are so energetic that they just don’t stop but it looks as if they will go on running and playing till its’s time for bed. They can our mood in a matter of seconds, be it for the…
Woman Sits Down For A Nap But Horses Get The Attention While Sleeping
Nothing can compare to the beauty of horses and no other animal can be as noble as horses are. Not only are they stunning and magnificent but they are also intelligent and the best of friends. People that have dealt with these amazing animals know that this is true and the bond you create with…
Horse Brings Hay To His Girlfriend And Gives Her A Kiss
One of the ways of how horses signal affection and love for one another is through vocalizations as well as by actions. They nicker to show happiness when greeting other horses, scratch to show affection, mutually groom one another as a sign of care and attention, and rest their heads over the necks of their…

[To do]
Give each line further down that contains "below".

[Input]
=====
# Vibrations of CO[C@@](O)(C#N)COc1ccccc1, C10H11NO3 (calculated, isolated molecules, harmonic)

Frequencies (harmonic, cm-1): 30, 42, 74, 101, 128, 150, 183, 209, 222, 239, 295, 377, 412, 420, 449, 494, 504, 512, 578, 596, 622, 677, 701, 764, 779, 830, 856, 900, 949, 979, 999, 1015, 1038, 1051, 1095, 1101, 1117, 1155, 1172, 1190, 1196, 1217, 1245, 1281, 1293, 1330, 1360, 1380, 1445, 1480, 1493, 1503, 1505, 1521, 1536, 1641, 1653, 2294, 3038, 3041, 3104, 3121, 3170, 3188, 3194, 3206, 3214, 3220, 3766
Zero-point energy: 518.2 kJ/mol
Entropy at 298.15 K (vibrations below 60 cm^-1 counted as 60): 481.1 J/(mol K)
Rotational constants (GHz): 1.762, 0.324, 0.295

-----

Electron affinities of radicals, computed (gas phase, 298.15 K, ±0.6 kcal/mol):

{"radical": "O=C[C]1CCC1", "anion": "O=C[C-]1CCC1", "electron_affinity_kcal_per_mol": 35.3}
{"radical": "O=C(O)[CH]C1CCC1c1ccc(Cl)cc1", "anion": "O=C(O)[CH-]C1CCC1c1ccc(Cl)cc1", "electron_affinity_kcal_per_mol": 48.9}
{"radical": "[O]C(=O)CC1CCC1c1ccc(Cl)cc1", "anion": "O=C([O-])CC1CCC1c1ccc(Cl)cc1", "electron_affinity_kcal_per_mol": 84.4}
=====

[Result]
Entropy at 298.15 K (vibrations below 60 cm^-1 counted as 60): 481.1 J/(mol K)